/*
Computed geometry of NNc1ncn(C#C[C@@H](Nc2nnns2)c2ccc(NO)cc2)n1, C12H12N10OS (gas phase, Å, at the energy minimum)

Rotational constants (GHz): 0.183, 0.136, 0.083

36
C12H12N10OS
N 0.4020 -3.5410 1.9257
H 4.8108 1.4127 -3.5946
C 3.3412 1.1972 -2.2513
N 0.8795 -2.5142 -0.1275
H 0.5921 -2.4636 -1.0906
N -5.0284 3.2116 0.5604
H -5.1468 2.8039 -0.3574
H 4.9998 -0.0676 -1.7212
N -4.2271 0.5835 2.9455
H 0.2281 0.9432 -0.9548
N -0.4384 -5.5852 1.5726
H -5.7640 2.5013 2.3076
N -0.0697 -4.7091 2.4140
N -3.1252 1.2434 1.0597
C 0.3991 -3.5467 0.6078
H 3.6947 -1.4231 -0.1319
C -1.2223 -0.1747 1.3259
C 1.9983 1.4777 -2.0347
C 3.9512 0.1460 -1.5596
C 1.2710 0.7128 -1.1260
C 3.2189 -0.6074 -0.6606
H -2.7202 -0.8041 3.5585
N 4.1494 1.9901 -3.0919
C 1.8694 -0.3301 -0.4318
O 3.3873 2.6563 -4.0874
C 1.1006 -1.2148 0.5237
C -3.0977 -0.0706 2.8669
H 1.7109 -1.4180 1.4042
H 1.5254 2.2807 -2.5767
H -4.0608 3.5150 0.6169
S -0.2148 -5.0154 -0.0196
N -2.4097 0.2913 1.7580
H 3.5945 3.5812 -3.9347
N -5.2444 2.1882 1.5058
C -4.1972 1.3645 1.8201
C -0.1572 -0.6147 0.9789

* * *

Vibrations, calculated (gas phase, harmonic)

CN(CS(C)(=O)=O)C(=O)C[S@](C)=O, C6H13NO4S2:

Harmonic vibrations (cm^-1): 51, 53, 72, 100, 115, 136, 161, 190, 215, 221, 240, 252, 257, 296, 331, 353, 374, 400, 430, 462, 488, 534, 571, 643, 695, 698, 758, 802, 816, 880, 922, 962, 984, 993, 996, 1042, 1094, 1131, 1149, 1156, 1174, 1219, 1266, 1326, 1328, 1341, 1365, 1375, 1427, 1437, 1455, 1456, 1464, 1470, 1479, 1488, 1507, 1539, 1707, 3045, 3046, 3046, 3075, 3094, 3134, 3151, 3154, 3162, 3164, 3167, 3171, 3174
Zero-point energy: 5.544 eV
Entropy at 298.15 K (vibrations below 60 cm^-1 counted as 60): 513.5 J/(mol K)
Rotational constants (GHz): 1.157, 0.396, 0.387

CN(C)COC(=O)COC(F)(F)F, C6H10F3NO3:

Harmonic vibrations (cm^-1): 28, 45, 46, 65, 95, 106, 186, 217, 234, 259, 266, 287, 371, 397, 442, 469, 515, 527, 601, 622, 643, 680, 696, 826, 860, 872, 910, 1045, 1063, 1079, 1109, 1122, 1127, 1189, 1192, 1230, 1258, 1300, 1324, 1343, 1370, 1381, 1399, 1422, 1450, 1470, 1487, 1489, 1501, 1511, 1516, 1534, 1789, 2990, 3003, 3088, 3090, 3095, 3107, 3129, 3142, 3154, 3179
Zero-point energy: 4.770 eV
Entropy at 298.15 K (vibrations below 60 cm^-1 counted as 60): 488.8 J/(mol K)
Rotational constants (GHz): 1.221, 0.523, 0.439

Nc1ccc(-c2cccc(/C=C/C=O)c2)cc1, C15H13NO:

Harmonic vibrations (cm^-1): 34, 49, 61, 77, 108, 126, 166, 196, 252, 287, 299, 318, 329, 348, 383, 418, 438, 467, 525, 570, 587, 603, 617, 619, 654, 704, 718, 739, 798, 830, 837, 846, 857, 912, 917, 929, 959, 974, 994, 998, 1015, 1022, 1031, 1069, 1092, 1113, 1147, 1148, 1188, 1202, 1211, 1258, 1295, 1311, 1318, 1330, 1340, 1348, 1361, 1418, 1450, 1482, 1516, 1563, 1619, 1631, 1650, 1657, 1674, 1677, 1741, 2920, 3132, 3171, 3171, 3178, 3185, 3187, 3189, 3191, 3196, 3204, 3570, 3673
Zero-point energy: 6.533 eV
Entropy at 298.15 K (vibrations below 60 cm^-1 counted as 60): 513.7 J/(mol K)
Rotational constants (GHz): 0.787, 0.211, 0.170

Nc1ccc(-c2cccc(/C=C\C=O)c2)cc1, C15H13NO:
*/

Copy the lines further up from the one with "Nc1ccc(-c2cccc(/C=C\C=O)c2)cc1, C15H13NO:" on.

Nc1ccc(-c2cccc(/C=C\C=O)c2)cc1, C15H13NO:

Friday, October 3, 2014

The SUV Diaries: A coming of age tale

I took my two little peeps on a road trip today.  I was pretty proud of the fact I said we were going to leave at 9.30am and we actually did!  Wouldn’t happen on a school day, holidays are the tits!

Letting your eldest sit in the front however, opens you up to being critiqued by a minor;

Why are you going around that car / Shouldn’t you have indicated then / I don’t think you’re supposed to do that

I pulled out a Dad line:

“When you get your license you can make comment as much as you like, until then zip your lip sonny”
He countered with an irritatingly teenagery line:

“Yeah well, when I get my license I think I’ll drive better than this.”

I only braked sharply on purpose a couple of times, the hopes of only giving him a minor case of whiplash.But instead I got more lip; 
“gee Mum, are you sure you’re right to drive, ooh ow, you did it again.”
Completely baseless criticisms aside, I discovered it’s really awesome to sing super loudly all together to the same song! 

We worked our way through Charlie’s playlist on his iPod.  Disturbingly I somehow know all the words to Beauty and the Beat – and not just the Justin part (which I am freaking pitch perfect at, everyone agreed), but I can Nicki Minaj it up with any 5 year old that may care to take me on. 
“Beauty from the streets, we don’t get deceased every time a beauty on the beats….” Boom, take that Beliebers!  (oooohhhhhh body rock…… let me feel your body rock…)
I had forgotten that I had (thankfully) interspersed some of my music onto Charlie’s play list, it was magic to my ears when some Beastie Boys piped up.  What was not magic to my ears was listening to them bickering about what the ‘sound’ was in the middle of Shake your Rump

“It’s someone doing a wee’
“No it’s someone filling a bottle with oil”
“Nah it really is someone doing a wee”
“No, oil into a bottle”
It took all of my inner strength and fortitude as a parent to not scream at them;

“It’s a bong, it’s a fucking bong ok, someone is smoking a bong, do you guys even listen to the lyrics???”
But thankfully some Rita Ora or something came on and we sang about someone’s ex girlfriend resting in peace even though she wasn’t actually dead.  Good times.

It felt refreshing to have some semi grown up time with them, car trips used to be about making sure we had enough wipes and nappies in arms reach, snacks a plenty and making road kill sacrifices to the sleep gods in an effort to persuade them to send our babies off to the land of nod. But being older and able to hold their bladders, they can chat and sing and play car games the whole way. It was, dare I say it, fun!
Of course that was only on the way down…..  no one really wanted to get back into the car to return.  Suddenly promises of me harmonising with the Beibs wasn’t as enticing as it was earlier and I still feel a little insulted that they asked me to turn the music up and my voice down.
Anywho, I made them run around like loons at our destination, in an effort to wear them out enough so they go to bed at a reasonable time tonight (school holidays shouldn’t ruin my evening adult time, but it just does…..)
Unfortunately I forgot to take into consideration the one and a half hour drive home………
Dammit, yes she slept the whole way back.  She is now rejuvenated and will be up until at least 10pm.

Sunday, September 28, 2014

Brother / Sister hood of the screaming pants

School holidays.

Day 1:   I’ve been hiding under my doona watching shit on the internet.

I’ve willingly been sucked into the YouTube wormhole – it always starts with a bit of Dr Phil, then somehow I move on to watching the worst auditions for X Australian got voice talent idol factor, that’s good for at least 15 minutes until I get so sick of the judges expressions, I just want to see what their happy faces look like so I move on to the BEST auditions of X Australian got voice talent idol factor.

That’s when the tears start and I realise I had a bank of those babies just waiting to roll on out. I’ve been stock piling grief behind my eyes in little sack,s to pour out the minute I see an awkward geek who’s been teased all their lives surprisingly and shockingly belt out a Whitney song note for note, solid. 

Floodgates open, assume the sobbing position.

There’s nothing like a good cry to make you realise that you’re feeling sad, eyes are the pressure cooker of the soul. Tear ducts the release valve.

Once you start you just can’t stop, amiright? I watch every unexpectedly successful, pitch perfect Adele adaption, seeking out the UK and US versions for good measure and it appears I’m in it for the long haul so I’ll take the Italian and Ukrainian versions too thanks. Can’t understand what the fuck they’re saying but pain speaks every language, the anguished pitying looks on the judge’s faces are intercontinental! Sob!

Cue: “Muuuuuum I’m hungry……..”

“DON’T come in here – you don’t want to see me like this – get yourself a box of biscuits from the cupboard……’

After a cleansing amount of inspirational auditions  I glance around the room to make sure I’m definitely all alone,  so I can indulge in my secret YouTube guilty pleasure……  returned servicemen surprising their loved ones by returning home unexpectedly…..  I could cry for hours.

I get that it’s kind of weird and sure, I’m not really keen on wars anywhere, but the absolute shock, joy and love that these people feel when they see their clean cut and often uniformed family member is just contagious, it’s so real!  

Seeing grown men cry whilst they hold their sobbing nine year old daughter tightly gets me every.single.time.  

It’s amazing how many brothers surprise their younger sisters.  The fact that these young men have thought out a surprise for their sister is just as overwhelmingly beautiful to me as how the sister is ALWAYS super excited and happy to see them!  They always cry with joy and they ALWAYS run and embrace, not in a ‘Cersei and Jaime’ kind of way, but in a ‘really love and care for each other’ way.  It really makes my heart chambers ache.

As I sit here typing this I’m watching my two play outside, they’re making agreements not to squirt each other with the hose, but as soon as one has their back turned the other grabs the hose and squirts the shit out of them.  Then there’s a lot of screaming, name calling and crying.  They agree again that they don’t want to do it, 20 seconds later the other one cops it.

I really want to think that it’s these moments, these benign and forgettable events that forge an unbreakable bond and relationship between them.  I really hope they grow up knowing they are forever connected to each other, kindred souls in a way, always there for each other when needed.  I’d like to think that my daughter, who is currently calling her brother a ‘butt face’, will seek him out for help in the future.  I’d like to think that my son, who is currently feigning injury to get some sympathy, will know that she’s got his back when they’re older.

I would like to think that if one of them joined the armed services and served overseas for many months, that when they returned the other would jump gladly and excitedly into their arms crying about how much they love and missed them.

IF that happened, I would consider this parenting caper a success.


Ps:  Ronan Keating…..ermagherd he’s a god! There’s also an oddly attractive pirate looking judge on the Italian Voice, can’t tell if he’s an arsehat or not, can’t understand a  bloody word he’s saying.

Thursday, March 6, 2014


Fifteen (15) years – we have been married for 15 years, I can’t quite really comprehend how much time that is and it’s not that I didn't think we would make it to 15 years, I just didn't really  think about it full stop.  Our totes (which wasn't a word back then unless you were talking about multiple short handled bags) ‘strayan honeymoon in Bali was all I was thinking about when I got married!

Of course anyone who has been married for a half of a third of a century would have some sage wedding day advice to give out;  so to any soon to be brides all I can say is make sure your bridesmaids are well versed in hovering near you with a full drink AT ALL TIMES.

The Traditional gift for a 15 year anniversary is crystal.  It’s not really my thing, (although possibly 15 years ago in the form of a nice dream catcher or sun prism…….) I wracked my brain for ideas for Simon, only came up with Cristal Champagne, which I promptly did not buy.  I have to admit I have my concerns about his idea of what properly represents crystal, half expecting a ‘lady of the night’ called Crystal to knock on the door later on, all in the name of spicing things up a little (I’ll get back to you on that one).

Being a child bride when I was married (seriously, 15 years ago I said……) I was very naïve I think about how relationships worked, it’s taken a long time for both of us to work out that we can’t bend the other persons will or break it to suit our own purposes, although Simon’s acceptance that I will use the credit card to buy new shoes on a bi weekly basis has been very good for our marriage, very therapeutic in many ways…..

I am by no means an expert on relationships or marriage itself, I've just been who I am and grown up a bit, so the below is not meant to be an authoritative or definitive list of what makes a marriage work – it’s merely observations I have made over the past 15 years.

15 things I've learned about marriage, whilst married......

  1. Ego is a dirty word.  So is ‘budget’ ‘reduce’ ‘temporary’ and ‘clean-out’
  2. List making can be annoying to your partner if they’re not a list maker
  3. Giving pets the names you would give your children then limits the amount of names you can agree upon in the future
  4. You can actually go to sleep angry – in fact sometimes it’s for the best……
  5. Pretending to like Mint Slice biscuits can only last so long
  6. Men do have feelings, they store them underneath their smallest toenail.  That is also why they cry so much when they stub their toe.
  7. Life is not a soap opera – the story does not pause for 24 hours to simply return to the same spot.  If you want something, ask for it – gazing into the distance  with misty eyes wont help
  8. No one is as vulnerable as a man ironing in the nude
  9. Having a husband that is totally supportive of you whilst hungover and provides all manner of fried foods, energy drinks and child free sleep time is PRICELESS, priceless I tell you
  10. Really bad smells are more bearable if you breathe through your mouth
  11. Folding towels the correct way is not common sense to everyone
  12. Not reciprocating that hangover supportive thing doesn’t make you a bad person
  13. Letting someone else speak sometimes can actually offer some insight, even if what they’re saying is completely ridiculous and so wrong it makes your eyes water
  14. Having children does change your relationship.  Sharing a bed with a minor will do that. 
  15. Love can last beyond a decade, past arguments, through sleepless nights, survive bouts of hangry mood swings or self-indulgent body shape rants and ignore the worst of bodily functions.  If you want it to.

I do want to say though, that over the years we have seen friends or family break up or divorce. It has been very painful to watch and really heartbreaking to go through, if anything it’s made us realise how very lucky we are and we would assert to not take each other for granted.  It’s easy to forget that sometimes.

I would also like to acknowledge my beloved family and friends who are not ‘allowed’ to get married, may all the above prepare you for what you’ll be getting yourself in for in the not too distant future!  It will happen.

I wasn't allowed to do a speech at my own wedding, something that really grinds my gears to this day, so this is part wedding speech, part Oscars acceptance, part ode to my one beloved and best friend in the whole wide world ever.
